== Input ==
=====
## Reaction energies between solids at 0 K (computed)

Sc2S3 + 2 LuCl3 ⟶ 2 ScCl3 + Lu2S3   -55 ± 30 kJ/mol
AlBr3 + ScF3 ⟶ AlF3 + ScBr3   -76 ± 6 kJ/mol
3 MgSe + 2 LaCl3 ⟶ 3 MgCl2 + La2Se3   -9 ± 40 kJ/mol
2 AgBr + SrI2 ⟶ 2 AgI + SrBr2   -79 ± 5 kJ/mol
6 NaF + Nd2Se3 ⟶ 3 Na2Se + 2 NdF3   22 ± 50 kJ/mol
2 ScI3 + Nd2Te3 ⟶ Sc2Te3 + 2 NdI3   -44 ± 40 kJ/mol
2 NaBr + K2Te ⟶ Na2Te + 2 KBr   -42 ± 20 kJ/mol
6 Na2Te + Hf3N4 ⟶ 4 Na3N + 3 HfTe2   2576 ± 80 kJ/mol
ScBr3 + YCl3 ⟶ ScCl3 + YBr3   -56 ± 6 kJ/mol
Ag2Te + CaBr2 ⟶ 2 AgBr + CaTe   151 ± 17 kJ/mol

* * *

Sc2S3 + Tb2S3 -> 2 TbScS3
Formation energies (kJ/mol): Sc2S3 -1068; Tb2S3 -1156; TbScS3 -1114.
ΔE = 2×(-1114) − 1×(-1068) − 1×(-1156) = -4 ± 20 kJ/mol

GeO2 + 3 PbO -> Pb3GeO5
Formation energies (kJ/mol): GeO2 -580.0; PbO -217.4; Pb3GeO5 -1251.5.
ΔE = 1×(-1251.5) − 1×(-580.0) − 3×(-217.4) ≈ -19 ± 14 kJ/mol

3 P2O5 + Dy2O3 -> 2 DyP3O9
Formation energies (kJ/mol): P2O5 -1522; Dy2O3 -1871; DyP3O9 -3571.
ΔE = 2×(-3571) − 3×(-1522) − 1×(-1871) = -705 ± 40 kJ/mol

TiO2 + Tm2O3 -> Tm2TiO5
Formation energies (kJ/mol): TiO2 -949; Tm2O3 -1901; Tm2TiO5 -2898.
ΔE = 1×(-2898) − 1×(-949) − 1×(-1901) = -48 ± 13 kJ/mol

* * *

## Lowest-energy products of mixtures of solids, 0 K

Sc2S3 + Lu2S3: no products of lower energy found
BeI2 + Co: no products of lower energy found
DyF3 + NbF5: no products of lower energy found
VF5 + UF6: no products of lower energy found
8 IrTe2 + 3 SnTe → 2 Ir3Te8 + Ir2Sn3Te3   -61 ± 90 kJ/mol
2 IrCl3 + 3 Ca → 2 Ir + 3 CaCl2   -1889 ± 20 kJ/mol

* * *

Sc2S3 + 2 Er ⟶ Sc + 2 ErS + ScS   -205 ± 20 kJ/mol
Ce2Se3 + HfSe2 ⟶ Ce2HfSe5   -29 ± 20 kJ/mol
4 As2O3 + 8 Tl2O ⟶ 3 As + Tl + 5 Tl3AsO4   -547 ± 80 kJ/mol

-----

## Relaxed crystal structure (calculated, machine-learned potential, ±4 kJ/mol per atom)

### Sr2U2O7
Space group Pm (No. 6), 11 atoms in the conventional cell
Cell: a = 6.614 Å, b = 3.990 Å, c = 6.904 Å, β = 110.15 °
Sr ×1 at 0.5140 0.0000 0.5043; neighbours 7 O at 2.47–2.68 Å
Sr ×1 at 0.5038 0.5000 0.0042; neighbours 8 O at 2.55–2.86 Å
U ×1 at 0.0052 0.0000 0.9868; neighbours 7 O at 1.98–2.51 Å
U ×1 at 0.9934 0.5000 0.5120; neighbours 6 O at 2.02–2.26 Å
O ×1 at 0.3183 0.5000 0.6015; neighbours 1 U at 2.02 Å, 3 Sr at 2.59–2.62 Å
O ×1 at 0.3232 0.0000 0.1159; neighbours 1 U at 1.98 Å, 3 Sr at 2.54–2.58 Å
O ×1 at 0.6676 0.5000 0.3971; neighbours 1 U at 2.02 Å, 3 Sr at 2.47–2.55 Å
O ×1 at 0.6850 0.0000 0.8897; neighbours 1 U at 1.99 Å, 3 Sr at 2.51–2.59 Å
O ×1 at 0.0622 0.5000 0.8554; neighbours 3 U at 2.26–2.28 Å, 1 Sr at 2.74 Å
O ×1 at 0.9438 0.0000 0.6066; neighbours 3 U at 2.16–2.51 Å, 1 Sr at 2.68 Å
O ×1 at 0.9633 0.5000 0.1865; neighbours 3 U at 2.19–2.49 Å, 1 Sr at 2.86 Å
Volume 171.1 Å³ per formula unit, formation energy -3751 kJ/mol

-----

## Relaxed crystal structures (computed, from a machine-learned potential, ±0.03 eV per atom)

### GaPO4
Space group C222_1 (No. 20), 24 atoms in the conventional cell
Cell: a = 6.913 Å, b = 6.945 Å, c = 6.825 Å
Ga ×4 at 0.8179 0.0000 0.0000
P ×4 at 0.5000 0.1782 0.2500
O ×8 at 0.5254 0.6999 0.5654
O ×8 at 0.6782 0.9483 0.7814
Volume 81.9 Å³ per formula unit, formation energy -14.80 eV per formula unit

### GaP3O9
Space group Cc (No. 9), 156 atoms in the conventional cell
Cell: a = 12.950 Å, b = 18.843 Å, c = 9.277 Å, β = 126.90 °
Ga ×4 at 0.2721 0.9107 0.0360
Ga ×4 at 0.2699 0.5789 0.0321
Ga ×4 at 0.2494 0.7436 0.4983
P ×4 at 0.1366 0.5309 0.2129
P ×4 at 0.9126 0.5268 0.3692
P ×4 at 0.5366 0.5184 0.8086
=====

== To do ==
Write out the line before this that has "BeI2".

== Result ==
BeI2 + Co: no products of lower energy found